SIT-mounted sensor for Wave Hammer
The Profound mounted accelerometer for the SIT-series has been custom-designed for high performance integrity testing of installed foundation piles. Especially for large diameter bored piles this sensor enables optimal circumstances to perform the measurement.
Advanced design and application
The SIT-mounted sensor is an alternative to the hand-held sensor whereby the sensor is fixed on the pile head using a separate mounting plate. One or more mounting plates can be mounted on the pile head in advance of the actual measurement. During the measurement the stiff connection between the mounted sensor and pile head ensures optimal high-quality measurement results, asthe mounted sensor registers exceptionally well the response to the hammer blow. Thus providing users with accurate information about the pile shaft and possible defects.
The mounted accelerometer is ideal to be used in combination with the Wave Hammer range for large diameter piles.

News from Soil Instruments Ltd.: GEOSmart
What follows is a data listing that someone left in the page.
=====
## Computed reaction energies (gas phase, 298.15 K, machine-learned potential, ±2 kJ/mol)

reaction                                              type                                     ΔH (kJ/mol)  ΔG (kJ/mol)  log10 K
C=C(C)C=CBr + bromine, BrBr -> C=C(C)C(Br)C(Br)Br     addition of bromine to the C=C bond      -87.5        -39.2        6.9
C=CCC=CBr + 1,3-butadiene, C=CC=C -> C=CCC1CC=CCC1Br  Diels-Alder reaction with 1,3-butadiene  -182.2       -118.5       20.8


**Computed torsional energies (isolated molecules, the rest relaxed at each angle, atoms numbered as in the SMILES, hydrogens last, from a machine-learned potential, ±0.004 eV)**

O=[N+]([O-])/C=C/C[SiH3]

O1-N2-C4-C5 angle (degrees),torsional energy (eV)
-150,0.045
-120,0.172
-90,0.268
-60,0.173
-30,0.047
0,0.000
30,0.047
60,0.173
90,0.268
120,0.172
150,0.045
180,0.000

Cl[C@H]1C=C[C@@H](c2ccccc2)C=C1

C4-C5-C6-C7 angle (degrees),torsional energy (eV)
-150,0.033
-120,0.000
-90,0.025
-60,0.094
-30,0.199
0,0.118
30,0.038
60,0.000
90,0.029
120,0.097
150,0.197
180,0.119

CC(C)c1ccn[nH]1

C1-C2-C4-C5 angle (degrees),torsional energy (eV)
-150,0.015
-120,0.001
-90,0.003
-60,0.008
-30,0.002
0,0.002
30,0.002
60,0.008
90,0.003
120,0.001
150,0.015
180,0.020

Clc1ccc(C2=CC2)cc1

C4-C5-C6-C7 angle (degrees),torsional energy (eV)
-150,0.031
-120,0.119
-90,0.205
-60,0.121
-30,0.032
0,0.000
30,0.032
60,0.121
90,0.205
120,0.119
150,0.031
180,0.000

COc1cccc(CCl)c1

C1-O2-C3-C4 angle (degrees),torsional energy (eV)
-150,0.053
-120,0.126
-90,0.140
-60,0.126
-30,0.053
0,0.008
30,0.053
60,0.126
90,0.140
120,0.126
150,0.053
180,0.000
=====
GEOSmart is an in-place inclinometer consisting of closely spaced MEMS 0.5 metres apart. The sensors are mounted on stainless steel tubing with a single cable running the length of the string which reduces the number of cables protruding from the top of the borehole. GEOSmart is installed in either PVC Schedule 40 or 70mm casing and is used to monitor displacement in geotechnical applications including diaphragm walls, embankments, retaining walls, landslides and potential slope failures. Due to its lightweight robust construction with joints capable of bending up to 90o, GEOSmart is conveniently transported to site and can be installed by one site technician. At the end of the project GEOSmart can be removed and reused whereby the length of the string can be easily adapted.
New features
With the new features on we have created a new datasheet. Please contact us for the new datasheet.
Partnership VDV : online monitoring
We are proud to announce that from now on we have entered into a partnership with Vista Data Vision (VDV). VDV supplies leading software for the visualisation of data for geotechnical monitoring projects.
Unrelated to the piece above, a table of results:
## Bonds broken and formed (calculated, gas phase, 298.15 K, bond dissociation enthalpies in kJ/mol, from a machine-learned potential, ±2 kJ/mol)

CSN1CCN(C(C)(C)C)CC1 + Cl -> CSN1CCN(C(C)(C)CCl)CC1 + [H][H]
Broken: C-H in CSN1CCN(C(C)(C)C)CC1 423.6, Cl-H in Cl 431.1
Formed: C-Cl in CSN1CCN(C(C)(C)CCl)CC1 340.8, H-H in [H][H] 435.4
ΔH = 854.7 - 776.2 = 78.5 kJ/mol

CC(=O)OCC(=O)Nc1cccc(C(C)=O)c1 + C -> COC(C)=O + CC(=O)Nc1cccc(C(C)=O)c1
Broken: O-C in CC(=O)OCC(=O)Nc1cccc(C(C)=O)c1 350.8, C-H in C 438.0
Formed: O-C in COC(C)=O 364.8, C-H in CC(=O)Nc1cccc(C(C)=O)c1 409.8
ΔH = 788.8 - 774.6 = 14.2 kJ/mol

O=[N+]([O-])c1ncc(C(F)(F)F)cn1 + N -> NC(F)(F)F + O=[N+]([O-])c1ncccn1
Broken: C-C in O=[N+]([O-])c1ncc(C(F)(F)F)cn1 455.8, N-H in N 448.6
Formed: C-N in NC(F)(F)F 436.3, C-H in O=[N+]([O-])c1ncccn1 484.3
ΔH = 904.4 - 920.6 = -16.2 kJ/mol

CC=CCC(=O)O + N -> CN + C=CCC(=O)O
Broken: C-C in CC=CCC(=O)O 426.6, N-H in N 448.6
Formed: C-N in CN 352.4, C-H in C=CCC(=O)O 465.7
ΔH = 875.2 - 818.1 = 57.1 kJ/mol
-- end --
The VDV platform offers extensive and straightforward options presenting all measurement data of the different instrumentation in one project to your clients. The platform offers numerous options for setting threshold values, alarms, user accounts and for combining information from various equipment such as: VIBRA systems, Robotic Total Stations, IPI sensors, noise monitoring systems, air quality monitors. It is also possible to integrate webcams.
VDV Burst Data allows to import high speed dynamic data such as from instruments made by Profound. The data is imported into the VDV database and can then be viewed with all other data types already supported by VDV.

In October we attended 2 Dutch conferences: the 23rd GTL for Sound, Vibration and Air Quality in Hoevelaken and the Geotechnical conference in Breda. The reactions to all the new products like the Wave Hammer, mounted sensor, the partnership with VDV and the early impressions of the VIBRA-r were very positive.
-- simulation data --
~~~
# Calculated proton affinities (isolated molecules, 298.15 K, machine-learned potential, ±2 kJ/mol)

## CN(C)C(CN)CC(C)(C)C

ion formed: atom; proton affinity (kJ/mol)
- C[NH+](C)C(CN)CC(C)(C)C: N; 1013
- CN(C)C(C[NH3+])CC(C)(C)C: N; 974

## CN(C)C(CN)CCN

- C[NH+](C)C(CN)CCN: N; 1021
- CN(C)C(C[NH3+])CCN: N; 997
- CN(C)C(CN)CC[NH3+]: N; 995

## CN(C)C(CN)Cc1ccc(Cl)cc1

- C[NH+](C)C(CN)Cc1ccc(Cl)cc1: N; 1003
- CN(C)C(C[NH3+])Cc1ccc(Cl)cc1: N; 965

## COC(=O)CC(Br)CN

- COC(=O)CC(Br)C[NH3+]: N; 938

## COC(=O)CC(C=O)CN

- COC(=O)CC(C=O)C[NH3+]: N; 969

## COC(=O)CC(CN)B(O)O

- COC(=O)CC(C[NH3+])B(O)O: N; 965
- C[OH+]C(=O)CC(CN)B(O)O: O; 843
- COC(=[OH+])CC(CN)B(O)O: O; 827

## COC(=O)CC(CN)SC

- COC(=O)CC(C[NH3+])SC: N; 960
- COC(=O)CC(CN)[SH+]C: S; 902

## COC(C)CN

- COC(C)C[NH3+]: N; 940

* * *

Bond lengths and angles of O=[N+]([O-])CO, computed (isolated molecules, atoms numbered as in the SMILES, hydrogens last):

| bond | length (Å) |
| --- | --- |
| O1=N2 | 1.216 |
| N2-O3 | 1.220 |
| N2-C4 | 1.514 |
| C4-O5 | 1.371 |
| C4-H6 | 1.083 |
| C4-H7 | 1.092 |
| O5-H8 | 0.963 |

| angle | value (degrees) |
| --- | --- |
| O1-N2-O3 | 126.4 |
| O1-N2-C4 | 116.8 |
| O3-N2-C4 | 116.7 |
| N2-C4-O5 | 111.2 |

* * *

# Geometry, computed (gas phase, Å, at the energy minimum)

31
C13H16OS
C -0.9920 -0.5653 1.5257
H 1.9552 0.9690 -0.2791
H -1.1786 -1.6300 1.4230
H -1.8354 -1.2572 -3.6617
C -0.9651 -1.8959 -3.7061
C -1.8610 -0.2071 -0.7921
C 1.4312 2.7223 -1.2828
H -0.9711 -2.7208 -4.4031
H 0.7649 -0.7545 5.8772
S 0.0927 1.4559 3.1183
H 1.0635 3.1900 -2.1866
C -0.3969 -0.1656 2.7891
H 0.9600 -2.3080 -2.9866
C 0.4784 -0.2897 4.9470
H -1.1189 1.3208 0.5951
O -1.0202 0.1972 -1.8649
H 2.1997 -0.1363 -2.5533
C 0.1891 -0.5340 -1.9425
H -2.8242 0.2609 -0.9935
C 1.5981 1.4037 -1.2082
H -0.3473 -2.0350 3.8596
H 1.0769 1.7933 5.3223
C -0.1213 -0.9790 3.8600
H 1.0027 0.9750 -3.2205
C 0.0889 -1.6639 -2.9276
H 0.4280 -0.9525 -0.9563
H -1.9992 -1.2937 -0.7933
C 1.3035 0.4432 -2.3165
H 1.6546 3.3639 -0.4426
C 0.6523 1.0383 4.6830
C -1.3086 0.2550 0.5169

Structure: C=CC[C@H](C=C)OC/C=C/c1cccs1

31
C13H16OS
H -2.8323 3.6967 -3.0340
H -0.3109 -2.7447 -2.3275
H -1.3676 3.4383 -0.8669
C -0.9343 -0.8294 -2.8472
H 1.8534 3.3294 0.9639
H -0.9275 -1.1027 -3.8961
H 2.0395 0.0742 2.7166
C -0.9649 1.3601 -1.5015
H -0.8259 -2.5505 0.0201
C -0.6046 -1.7733 -1.9525
C 1.8628 2.4072 1.5272
C -0.1548 -2.5691 3.0196
C 0.7009 -0.8999 1.3660
C -1.3114 0.5473 -2.5555
C 0.7294 -2.2114 2.0907
H 2.0345 1.1826 -0.1597
H 2.8210 -0.6876 1.3295
H -1.4114 -0.8903 -0.1810
H -0.0862 -3.5181 3.5315
H 1.5395 -2.8790 1.8154
C -2.2925 2.8207 -2.7174
C 1.9644 1.2254 0.9201
H 1.7915 2.4818 2.6048
H -0.9705 -1.9128 3.2949
S -2.3225 1.3994 -3.6654
C -1.5300 2.6580 -1.5943
H -0.2910 1.0456 -0.7200
C -0.6235 -1.5951 -0.4703
C 1.9627 -0.0866 1.6404
H -0.1768 -0.3245 1.6913
O 0.6390 -1.0917 -0.0426

Structure: C=CC[C@H](C=C)OC/C=C\c1cccs1
~~~
Our special guest Chris Wembridge of Soil Instruments Ltd. demonstrated the GEOSmart system himself at the Geotechnical conference.